Standards - Early Childhood Education - Pedagogy

Early Childhood Education



Early childhood stakeholders use the term standards to define a range of issues within the field, such as licensing standards, accreditation standards, standards of best practices, standards of quality, curriculum standards, performance standards, and proficiency standards. Moreover, the nation in which one is examining the issue of “standards” alters their definition, their history of development, their use by practitioners, and their effects on the lives of young children.

The term standards has particular significance within the context and the history of early childhood education (ECED) in the United States. Unlike many nations throughout the world, the United States does not have a national curriculum at any level of education. Local governments typically decide upon the educational policies, practices, and curricula of their communities. However, recent reform initiatives, such as the federal government’s reauthorization of the Elementary and Secondary Education Act (ESEA) in 2002, commonly referred to as the No Child Left Behind Act (NCLB), have shifted the power over decisions about curriculum, assessment, and student proficiency from the local community to the federal and state governments. Yet, many early childhood education services in the United States exist outside of the confines of public education policy, particularly programs serving children ages birth to five. This intertwining structure of early education services and education reform complicates a definition of standards and the standards-based accountability (SBA) systems in early childhood education.


Defining Standards

Three types or forms of standards are typically utilized in U.S. early childhood education. Content standards refer to the knowledge and skills that students are to attain at particular points within their early childhood career. Performance standards define what assessment measures are to be used to determine whether the child is acquiring the content standards. Proficiency standards indicate how well the student must perform on that assessment measure to be deemed proficient in acquiring the content standard.

Dissecting the range of content, performance, and proficiency standards that exists in the field of ECED depends upon where the program is physically located, its funding agency, and the range of children it serves. For example, President George W. Bush’s Good Start, Grow Smart initiative requires state agencies that receive federal dollars through programs such as the Child Care and Development Fund (CCDF) to develop a set of voluntary early learning guidelines or content standards for literacy, language, and math activities for children ages three to five. These early learning guidelines are to align with their state’s K-12 content, performance, and proficiency standards (Office of the White House, 2002). State agencies currently decide how to implement these early learning standards and, in most instances, they affect only those programs that receive federal and/or state monies.

+++
Relaxed crystal structures (computed, machine-learned potential, ±0.05 eV/atom)

NbFeP
Space group Pnma (No. 62), 12 atoms in the conventional cell
Cell: a = 6.130 Å, b = 3.578 Å, c = 6.954 Å
Nb ×4 at 0.5227 0.7500 0.3247; neighbours 5 P at 2.58–2.60 Å, 6 Fe at 2.75–2.86 Å, 6 Nb at 3.04–3.58 Å
Fe ×4 at 0.6420 0.7500 0.9379; neighbours 4 P at 2.25–2.35 Å, 2 Fe at 2.64 Å, 6 Nb at 2.75–2.86 Å
P ×4 at 0.7762 0.7500 0.6206; neighbours 4 Fe at 2.25–2.35 Å, 5 Nb at 2.58–2.60 Å
Volume 38.1 Å³ per formula unit, formation energy -0.914 eV/atom

ErPdP
Space group Pnma (No. 62), 12 atoms in the conventional cell
Cell: a = 6.792 Å, b = 3.948 Å, c = 7.674 Å
Er ×4 at 0.5323 0.7500 0.1877; neighbours 5 P at 2.79–2.87 Å, 6 Pd at 2.98–3.23 Å, 6 Er at 3.52–3.95 Å
P ×4 at 0.2488 0.7500 0.6227; neighbours 4 Pd at 2.52–2.76 Å, 5 Er at 2.79–2.87 Å
Pd ×4 at 0.8514 0.2500 0.0615; neighbours 4 P at 2.52–2.76 Å, 6 Er at 2.98–3.23 Å, 2 Pd at 2.98 Å
Volume 51.4 Å³ per formula unit, formation energy -1.391 eV/atom

BaP10
Space group Cmc2_1 (No. 36), 44 atoms in the conventional cell
Cell: a = 6.437 Å, b = 12.456 Å, c = 11.870 Å
Ba ×4 at 0.5000 0.1872 0.0013; neighbours 12 P at 3.30–3.72 Å
P ×4 at 0.5000 0.3865 0.6041; neighbours 2 P at 2.15 Å, 2 Ba at 3.56 Å
P ×4 at 0.5000 0.0721 0.5579; neighbours 3 P at 2.21 Å, 1 Ba at 3.30 Å
P ×4 at 0.5000 0.4034 0.7851; neighbours 3 P at 2.16–2.22 Å, 1 Ba at 3.72 Å
P ×4 at 0.0000 0.3021 0.9263; neighbours 2 P at 2.20 Å, 2 Ba at 3.63 Å
P ×4 at 0.0000 0.4048 0.7754; neighbours 3 P at 2.20 Å, 1 Ba at 3.45 Å
P ×4 at 0.0000 0.0547 0.5653; neighbours 3 P at 2.15–2.20 Å, 1 Ba at 3.30 Å
P ×8 at 0.2450 0.1297 0.6685; neighbours 3 P at 2.20–2.24 Å, 1 Ba at 3.41 Å
P ×8 at 0.2523 0.0207 0.8185; neighbours 3 P at 2.21–2.24 Å, 1 Ba at 3.40 Å
Volume 237.9 Å³ per formula unit, formation energy -0.327 eV/atom

HoBH4
Space group Imm2 (No. 44), 36 atoms in the conventional cell
Cell: a = 3.978 Å, b = 11.823 Å, c = 5.616 Å
Ho ×2 at 0.0000 0.5000 0.4443; neighbours 12 H at 2.28–2.36 Å, 6 B at 2.80–2.82 Å
Ho ×4 at 0.0000 0.8392 0.4511; neighbours 12 H at 2.25–2.44 Å, 6 B at 2.75–2.83 Å
B ×2 at 0.5000 0.0000 0.4422; neighbours 4 H at 1.27 Å, 6 Ho at 2.75–2.82 Å
B ×4 at 0.0000 0.8313 0.9502; neighbours 4 H at 1.25 Å, 6 Ho at 2.80–2.83 Å
H ×4 at 0.5000 0.9116 0.3125; neighbours 1 B at 1.27 Å, 3 Ho at 2.30–2.32 Å
H ×4 at 0.7451 0.5000 0.0799; neighbours 1 B at 1.28 Å, 3 Ho at 2.26–2.28 Å
H ×8 at 0.7457 0.8347 0.8201; neighbours 1 B at 1.25 Å, 3 Ho at 2.29–2.39 Å
H ×4 at 0.0000 0.9162 0.0846; neighbours 1 B at 1.26 Å, 3 Ho at 2.25–2.36 Å
H ×4 at 0.0000 0.7417 0.0678; neighbours 1 B at 1.25 Å, 3 Ho at 2.30–2.44 Å
Volume 44.0 Å³ per formula unit, formation energy -0.225 eV/atom

SmGa2
Space group P6/mmm (No. 191), 3 atoms in the conventional cell
Cell: a = 4.225 Å, c = 4.135 Å
Sm ×1 at 0.0000 0.0000 0.0000; neighbours 12 Ga at 3.20 Å, 8 Sm at 4.14–4.23 Å
Ga ×2 at 0.3333 0.6667 0.5000; neighbours 3 Ga at 2.44 Å, 6 Sm at 3.20 Å
Volume 63.9 Å³ per formula unit, formation energy -0.789 eV/atom

Cd3H6C2N2I6O2
Space group Pnnm (No. 58), 42 atoms in the conventional cell
Cell: a = 13.871 Å, b = 15.424 Å, c = 4.185 Å
Cd ×4 at 0.7369 0.1106 0.0000; neighbours 1 O at 2.31 Å, 5 I at 2.90–3.00 Å
Cd ×2 at 0.5000 0.0000 0.5000; neighbours 6 I at 2.97 Å
H ×4 at 0.0778 0.0474 0.0000; neighbours 1 N at 1.02 Å
H ×4 at 0.1063 0.1582 0.0000; neighbours 1 N at 1.01 Å
H ×4 at 0.9468 0.1993 0.0000; neighbours 1 C at 1.09 Å
+++



Understanding where these standards come from is as important as defining what they mean. Standards in early childhood education emerged from and in response to the trajectory of K-12 education reform.

While the idea of pursuing national curricula has existed in the United States since the Eisenhower Administration, the National Commission on Excellence in Education (NCEE) publication of A Nation at Risk (1984) spurred the first of three waves of reform that led to the current state of standards-based accountability reform in the United States. The importance of the NCEE’s document is that it claimed that the United State’s system of education was a systemic failure. To solve this problem, the commission recommended the implementation of rigorous academic standards and increased student performance requirements for such things as high school graduation and college admission.

While the Reagan Administration (1981-1989) reduced federal funding, support, and involvement in national education policy issues, the nation’s governors, primarily in the South, through organizations such as the National Governor’s Association (NGA) and the Southern Regional Educational Board (SREB) took up education reform and pursued initiatives that went beyond the recommendations of the NCEE. They promoted a second wave of reform that substituted less academic governance over local school districts, with increased accountability for student performance.

This rise in academic requirements and accountability measures that resulted from these two waves of reform intensified the educational demands of young children. In the latter half of the 1980s, school districts increased their use of readiness tests to determine whether students were prepared to enter kindergarten or first grade and districts escalated their curricular expectations for the early grades (e.g., Meisels, 1989). This emphasis on accountability and formal academic instruction in the early years led NAEYC to develop and eventually publish its guidelines for what it labels developmentally appropriate practices for young children (Bredekamp, 1987).

Even though publications from NAEYC and other research-based organizational responses (e.g., American Educational Research Association, the American Psychological Association, and the National Council on Measurement in Education, 1999) helped delineate the appropriate curricular and assessment expectations for young children, policy makers continued to position ECED as an educational tool to “ready” students for academic learning in K-12 schooling. For instance, President H. W. Bush (1989-1993) with the support of the NGA promoted national education goals, which included the call for voluntary national standards and assessments. While President Bush’s National Education Goals Panel’s (NEGP’s) America 2000 legislation failed, President Clinton incorporated these goals into his administration’s Goals 2000 legislation. For both of these policies, the first goal was for all students by the year 2000 to start school ready to learn.

The Goals 2000 legislation and the reauthorization of the federal government’s Elementary and Secondary Education Act in 1994 titled the Improving American School Act (IASA), reframed readiness through the context of standard-based accountability reform, the third wave of reform. Polices at the federal and state levels that followed this legislation led to the development of content, performance, and proficiency standards in various subject areas. Originally, this wave of reform promoted the implementation of “world-class” content standards and the use of performance-based assessments, which asks students to perform an activity or a task to demonstrate their understanding of the question. Controversy over cost and the reliability of the administration of performance-based assessments led to their demise. Multiple choice, fill-in-the-blank, and short-answer standardized tests replaced them. Similarly, the federal government began to examine the idea of including “opportunity to learn” standards with the Goals 2000 legislation, which would set basic requirements for providing resources, funding, and training to insure that all students receive equal access to the conditions and resources for learning (Lewis, 1995). However, controversy over funding and the reach of the federal government into local issues defeated such proposals.


Current “Standards” Requirements in the Various States

In spite of continuing controversies, standards-based reforms at the state and local level now shape curricular and performance expectations of young children as early as age three. Moreover, the NCLB Act of 2002 escalated this demand for SBA reform in America’s K-12 school systems. For instance, NCLB requires that by 2006 each state have content, performance, and proficiency standards for each grade level for grades 3-8 in reading and math. Moreover, states must have academic standards in science that cover grade spans 3-5, 6-9, and 10-12, and by 2007-2008, the state must administer annual assessments in science at least once in grades 3-5, 6-9, and 10-12 to assess student proficiency levels. Failure to achieve NCLB’s demands for improved annual yearly performance in reading, math, and science for all students in grades 3-8 will result in a series of sanctions for the school, the district, and the state while invoking a series of choice options for the students.

In addition to NCLB, some state departments of education (e.g., Texas and Florida) or local school districts (e.g., Chicago) use these standardized assessments to determine whether students meet that agency’s proficiency standards. Third- grade students who fail to meet these states’ or districts’ proficiency standards can be retained. Such a result is referred to as a high-stakes consequence.

Thus, as this demand for annual yearly progress advances for students in K-12 education, schools, districts, and state departments of education will pay further attention to what types of learning experiences students are having before they enter the third grade.

For children ages 3-5, the type of standards that exists is dependent upon the specific program and its funding agency. For instance, beginning with their 2004-2005 biennium budget requests for federal funds through the CCDF block grant, state agencies had to include a plan for establishing voluntary early learning guidelines or content standards in literacy, language, pre-reading and numeracy skills for children ages 3 to 5 that align with the state’s K-12 standards. Currently, forty-three states have these early learning guidelines for preschool and prekindergarten programs in place. Additionally, in 2003, the Good Start Grow Smart initiative required agencies that operate Head Start programs to implement the Head Start Outcomes Framework, which includes 100 indicators of what children in Head Start should know and be able to do when they leave the program to enter kindergarten. Head Start also developed its controversial National Reporting System, which uses an assessment tool to measure students’ literacy and math skills.


Future of Standards in ECED

As standards-based reforms become a permanent fixture of early childhood education, organizations (e.g., the National Association for the Education of Young Children [NAEYC] and the National Association of Early Childhood Specialist in State Departments of Education, 2002; National Institute for Early Education Research) and early childhood researchers (e.g., Kagan and Scott-Little, 2004) have outlined guidelines for and raised issues about developing early learning standards for young children.

These organizations and researchers hope that by developing early learning standards stakeholders will make a sincere effort to develop a continuous system of ECED for the child from birth through elementary school. Unfortunately, implementing SBA reform in the current structure of ECED in the United States has the potential to split early childhood programs into two distinct systems: publicly funded systems that must adhere to state and federal SBA reforms and a private system that must only meet licensure regulations.

A primary concern of these organizations and researchers is that current policies, such as the Bush administration’s Good Start, Grow Smart initiative, fail to address all areas of a child’s development—cognitive, language, physical, social, and emotional. Fostering a child’s emotional, regulatory, and social development skills is important in assisting that child to develop into a curious, confident, and persistent student in the classroom (Bowman et al., 2000).

Furthermore, standards fail to address such issues as the funding disparity that exists between early childhood programs and the fostering of professional development so that all children have high-quality early learning experiences. Research makes clear that such experiences provide an immediate and lasting effect on a child’s academic and life experiences.

Finally, the history of SBA reform raises the question over the use of assessment measures to evaluate students and programs. Currently K-12 SBA reforms use student performance data to evaluate the effectiveness of their programs, teacher qualifications, and student learning. If ECED follows this trend, many fear SBA reform will resurrect the concerns that arose in the 1980s over appropriate curriculum, readiness tests, and approaches to curriculum, and stakeholders will fail to use these assessments to foster child and program development (Kagan and Scott-Little, 2004).

The challenge for the field of early childhood education is to find a means to work with diverse stakeholders to ensure that these policies create a system that actually promotes continuous improvement for children birth through grade 3. Such a system that enables all students to reach the defined proficiency standards, assesses progress toward those benchmarks, and uses results to improve the performance of all members of the system, can only be developed if policy makers proceed with caution (Baker, 2002). See also Curriculum, Emotional Development; Standardized Tests and Early Childhood Education.

Further Readings: American Educational Research Association, American Psychological Association, and National Council on Measurement in Education. (1999). Standards for educational and psychological testing. Washington, DC: American Educational Research Association; Baker, E. L. (2002). The struggle to reform education: Exploring the limits of policy metaphors. CSE Technical Report 576. Los Angeles: University of California, National Center for Research on Evaluation, Standards, and Student Testing; Bowman, B. T., M. S. Donovan, and M. S. Burns (2000). Eager to learn: Educating our preschoolers. Washington, DC: National Academy Press; Bredekamp, S., ed. (1987). Developmentally appropriate practice in early childhood programs serving children birth through age 8. Washington, DC: National Association for the Education of Young Children; Kagan, S. L., C. Scott-Little (2004). Early learning standards: Changing the parlance and practice of early childhood education. Phi Delta Kappan 85, 388-396; Lewis, A. C. (1995). An overview of the standards movement. Phi Delta Kappan 76, 744-751; Meisels, S. J. (1989). High stakes testing in kindergarten. Educational Leadership 46,16-22; National Association for the Education of Young Children, and National Association of Early Childhood Specialist in State Departments of Education (2002). Early learning standards: Creating conditions for success. Available online at; Accessed March 20, 2004; National Commission on Excellence in Education (1984). A Nation at Risk: The Full Account. Cambridge, MA: USA Research; Office of the Whitehouse (2002). Good start, grow smart: The Bush Administration’s early childhood initiative. Available online at

[a table of results, not part of this text]
Solid-state reactions, energies at 0 K (computed)

3 BaSe + 2 NdBr3 = 3 BaBr2 + Nd2Se3   -237 ± 40 kJ/mol
NaCl + AgBr = NaBr + AgCl   24 ± 3 kJ/mol
3 Li2O + Sc2S3 = 3 Li2S + Sc2O3   -392 ± 30 kJ/mol
2 Li3N + Lu2O3 = 3 Li2O + 2 LuN   -323 ± 40 kJ/mol
3 SrSe + 2 YN = Sr3N2 + Y2Se3   777 ± 30 kJ/mol
Zn3N2 + 2 LuI3 = 3 ZnI2 + 2 LuN   -286 ± 40 kJ/mol

Mixtures of solids and their lowest-energy products at 0 K

BaSe + Lu2Se3 → BaLu2Se4   −48 ± 20 kJ/mol
TcI4 + CdI2: no products of lower energy found
MgCl2 + Ti: no products of lower energy found

BaSe + Li: no products of lower energy found
CuBr2 + 2 Rb → Cu + 2 RbBr   -653 ± 10 kJ/mol
WBr6 + 6 Li → W + 6 LiBr   -1771 ± 20 kJ/mol
UCl6 + MoCl4 → MoCl5 + UCl5   -17 ± 8 kJ/mol

Solid-state reactions, energies at 0 K

2 BaSe + ZrI4 → 2 BaI2 + ZrSe2
Formation energies (kcal/mol): BaSe -110.4; ZrI4 -119.1; BaI2 -145.8; ZrSe2 -105.2.
ΔE = 2×(-145.8) + 1×(-105.2) − 2×(-110.4) − 1×(-119.1) ≈ -57 ± 6 kcal/mol

CaSe + CdTe → CaTe + CdSe
Formation energies (kcal/mol): CaSe -106.7; CdTe -24.5; CaTe -87.4; CdSe -34.7.
ΔE = 1×(-87.4) + 1×(-34.7) − 1×(-106.7) − 1×(-24.5) ≈ 9 ± 3 kcal/mol

2 Rb2Te + ZrBr4 → 4 RbBr + ZrTe2
Formation energies (kcal/mol): Rb2Te -81; ZrBr4 -167; RbBr -93; ZrTe2 -71.
ΔE = 4×(-93) + 1×(-71) − 2×(-81) − 1×(-167) = -114 ± 8 kcal/mol

2 NaCl + Cs2O → Na2O + 2 CsCl
Formation energies (kcal/mol): NaCl -98.7; Cs2O -81.1; Na2O -98.9; CsCl -106.1.
ΔE = 1×(-98.9) + 2×(-106.1) − 2×(-98.7) − 1×(-81.1) ≈ -33 ± 3 kcal/mol

3 BaF2 + La2S3 → 3 BaS + 2 LaF3
Formation energies (kcal/mol): BaF2 -290; La2S3 -287; BaS -113; LaF3 -412.
ΔE = 3×(-113) + 2×(-412) − 3×(-290) − 1×(-287) = -6 ± 7 kcal/mol

Ga2S3 + 2 GdBr3 → 2 GaBr3 + Gd2S3
Formation energies (kcal/mol): Ga2S3 -100.0; GdBr3 -193.8; GaBr3 -89.2; Gd2S3 -276.1.
ΔE = 2×(-89.2) + 1×(-276.1) − 1×(-100.0) − 2×(-193.8) ≈ 33 ± 7 kcal/mol


Relaxed crystal structure (calculated, machine-learned potential, ±0.007 eV/atom)

Ge
Space group P6_3/mmc (No. 194), 8 atoms in the conventional cell
Cell: a = 3.984 Å, c = 13.089 Å
Ge ×4 at 0.0000 0.0000 0.4068; neighbours 4 Ge at 2.44 Å
Ge ×4 at 0.3333 0.6667 0.3441; neighbours 4 Ge at 2.44–2.46 Å
Volume 22.5 Å³ per formula unit, formation energy 0.007 eV/atom
Same arrangement of atoms: C


## Relaxed crystal structures (computed, machine-learned potential, ±0.05 eV/atom)

Na10Zn6Sn2Si3S9O48
Space group P1 (No. 1), 234 atoms in the conventional cell
Cell: a = 8.862 Å, b = 15.056 Å, c = 21.785 Å, α = 90.97 °, β = 90.32 °, γ = 90.15 °
Na: neighbours 5 to 9 O at 2.21–3.05 Å
Zn: neighbours 4 to 6 O at 1.83–2.34 Å
Si: neighbours 4 O at 1.58–1.69 Å
Sn: neighbours 6 O at 1.89–2.22 Å
S: neighbours 4 O at 1.44–1.53 Å
O: neighbours 0 to 1 Si at 1.58–1.69 Å, 0 to 1 Zn at 1.83–2.34 Å, 0 to 4 Na at 2.21–3.05 Å, 0 to 1 S at 1.44–1.53 Å, 0 to 1 Sn at 1.89–2.22 Å
Volume 968.8 Å³ per formula unit, formation energy -1.988 eV/atom

---

ErMoClO4
Space group C2/m (No. 12), 28 atoms in the conventional cell
Cell: a = 10.120 Å, b = 7.190 Å, c = 6.778 Å, β = 107.08 °
Er ×4 at 0.7207 0.5000 0.1100
Mo ×4 at 0.1375 0.5000 0.2689
Cl ×4 at 0.5096 0.5000 0.7631
O ×8 at 0.2000 0.6903 0.1522
O ×4 at 0.0429 0.5000 0.7982
O ×4 at 0.7946 0.5000 0.4643
Volume 117.9 Å³ per formula unit, formation energy -2.672 eV/atom

---

Mg5Ce
Space group P-6m2 (No. 187), 6 atoms in the conventional cell
Cell: a = 3.207 Å, c = 16.133 Å
Ce ×1 at 0.3333 0.6667 0.0000
Mg ×2 at 0.6667 0.3333 0.8195
Mg ×2 at 0.3333 0.6667 0.6593
Mg ×1 at 0.6667 0.3333 0.5000
(end of the data)

Christopher Brown